Czechoslovakian Budgerigar
Budgerigars are creatures that are very popular in Turkish society and admired for their cuteness. For this reason, most households have budgies. Among the budgies, the Czechoslovak budgie is one of the most preferred birds in our country. They are easy-care and sympathetic creatures. At the same time, they are preferred because they are affordable in terms of price.
budgie Czechoslovakian
What follows is a table of results that someone left in the piece.
+++
## Calculated binding of pairs of molecules (gas phase, best geometry found, against the relaxed molecules far apart, from a machine-learned potential, ±0.1 kcal/mol)

| pair | interaction energy (kcal/mol) |
| --- | --- |
| SC1=NOCC1 with C#C | -4.0 |
| CN with CN | -4.2 |
| CC[C@@H](C)SC with CC(C)=O | -5.7 |
| NC(=O)N[SiH3] with c1ccoc1 | -5.9 |
| OCCC1=CC1 with c1cc[nH]c1 | -6.5 |
| CC[C@@H](N)Cl with O=c1cc[nH]c(=O)[nH]1 | -10.8 |
| F with OC=O | -10.9 |
| [NH4+] with C1CO1 | -23.3 |

-----

Bond strengths of COc1ccc(OC)c(C#N)n1 (calculated, gas phase, 298.15 K, ±0.5 kcal/mol):

| bond | radicals formed | bond dissociation enthalpy (kcal/mol) |
| --- | --- | --- |
| C-C | COc1[c]nc(OC)cc1 + [C]#N | 125.5 |
| C-H | COc1[c]cc(OC)c(C#N)n1 + [H] (hydrogen atom) | 114.5 |
| C-H | COc1c[c]c(OC)c(C#N)n1 + [H] (hydrogen atom) | 113.0 |
| C-O | C[O] (methoxy radical) + COc1cc[c]nc1C#N | 105.0 |
| C-O | COc1cc[c]c(C#N)n1 + C[O] (methoxy radical) | 102.0 |
| C-H | [CH2]Oc1ccc(OC)c(C#N)n1 + [H] (hydrogen atom) | 98.8 |
| C-H | [CH2]Oc1ccc(OC)nc1C#N + [H] (hydrogen atom) | 98.1 |
| C-O | [CH3] (methyl radical) + COc1ccc([O])nc1C#N | 70.8 |
| C-O | COc1ccc([O])c(C#N)n1 + [CH3] (methyl radical) | 62.2 |
+++
-- end --
The Czechoslovakian budgerigar, which has different colors, has a wider and larger body compared to other budgies. Therefore, their life in a medium-sized cage would be more accurate. They are taller than other budgies. Therefore, they are more beautiful and aesthetic creatures. While females are calmer than males, males are more active and active. They carry a very popular and innocent face image. When they warm to their owners and adopt them, they walk around on their hands.
Czechoslovak Budgerigar Price
The price of Czechoslovak budgerigar, which is produced more than other budgies in our country, is also cheaper in this regard. They carry prices between 50 lira and 75 lira. Czechoslovakian budgerigars, which are quite beautiful and healthy, fall into a friendly group of birds. There will be a price difference between a healthy bird and a less well-kept bird. This detail should not be overlooked when purchasing a Czechoslovakian budgerigar.
Czechoslovak Budgerigar Mating
As with all budgerigars, some conditions should be considered during the mating of Czechoslovak budgies. For a Czechoslovakian budgerigar whose mating time has come, first of all, mate selection should be made. Females of Czech budgies are very passive in this area. For this reason, you can choose a mate for a Czech budgie that cannot choose a mate. A female who wants to mate will mate when she stays in the same cage with her partner for a week.
During this period, removing toys such as swings and mirrors in the cage will help them to concentrate. In this way, the birds will enter their nests and mate. However, during this period, it would be wrong not to pay much attention to them and to embarrass them. During this period, they should be given egg food and vitamin D foods. During this period, they should be given egg food and vitamin D foods.
Czechoslovak Budgie Cub
Baby Czechoslovakian budgerigar care should be done with care and care. As with all budgies, you should raise Czech budgies with care and loving attitudes. You should take care that the place you choose for the budgerigar cage is not a place where there is constant air circulation. Czech budgies and their offspring should never be left in drafts.
Czech budgie puppies are animals that love to be clean, just like other birds. It will be very good if you buy a bath or bath tub especially for these budgies in the cage. Whenever they wish, they will go to their own bathrooms to wash and clean themselves. Czechoslovakian budgies are suitable for parasite formation. Therefore, it is necessary to protect them from parasites. Since their hair is long, they are disturbed by parasites when they are not using them.
You should regularly spray the parasite and worm sprays, which are sold in places authorized to sell quality and bird products, under the wing, tail area and head of your budgerigar at regular intervals. With this spray, your bird will itch less. Another point to be considered in the care of a Czechoslovakian budgie is to protect their eyes while spraying the bird. Czechoslovakian budgies have very sensitive eyes. When these details are taken into consideration, baby and adult budgies live for 10 years without any problems. Czechoslovakian budgies are trouble-free, friendly birds that establish a good relationship with their owner.